== Material ==
=====
Calculated bond strengths (gas phase, 298.15 K, ±0.02 eV):

COCNCOC(C)=O:

bond: radicals formed | bond dissociation enthalpy (eV)
- N-H: COC[N]COC(C)=O + [H] (hydrogen atom) | 4.373
- C-O: COCNC[O] + C[C]=O (acetyl radical) | 4.358
- C-H: [CH2]C(=O)OCNCOC + [H] (hydrogen atom) | 4.283
- C-H: COCN[CH]OC(C)=O + [H] (hydrogen atom) | 4.255
- C-H: [CH2]OCNCOC(C)=O + [H] (hydrogen atom) | 4.168
- C-H: CO[CH]NCOC(C)=O + [H] (hydrogen atom) | 4.090
- C-C: COCNCO[C]=O + [CH3] (methyl radical) | 4.080
- C-N: COC[NH] + [CH2]OC(C)=O | 3.870
- C-O: [CH2]NCOC + CC([O])=O | 3.817
- C-N: [CH2]OC + CC(=O)OC[NH] | 3.807
- C-O: [CH3] (methyl radical) + CC(=O)OCNC[O] | 3.594
- C-O: C[O] (methoxy radical) + [CH2]NCOC(C)=O | 3.592

[N-]=[N+]=NC(=O)c1ccc(Br)cc1:

- C-H: [N-]=[N+]=NC(=O)c1c[c]c(Br)cc1 + [H] (hydrogen atom) | 4.964
- C-H: [N-]=[N+]=NC(=O)c1[c]cc(Br)cc1 + [H] (hydrogen atom) | 4.932
- C-C: [N-]=[N+]=N[C]=O + Brc1cc[c]cc1 | 4.547
- C-Br: [N-]=[N+]=NC(=O)c1cc[c]cc1 + [Br] (bromine atom) | 3.555
- C-N: [N]=[N+]=[N-] + O=[C]c1ccc(Br)cc1 | 3.437

O=C(O)C1CCN(Cc2ccccc2)CC1:

- C-H: O=C(O)C1CCN(Cc2cc[c]cc2)CC1 + [H] (hydrogen atom) | 4.891
- C-H: O=C(O)C1CCN(Cc2[c]cccc2)CC1 + [H] (hydrogen atom) | 4.885
- C-H: O=C(O)C1CCN(Cc2c[c]ccc2)CC1 + [H] (hydrogen atom) | 4.875
- C-O: O=[C]C1CCN(Cc2ccccc2)CC1 + [OH] (hydroxyl radical) | 4.735
- O-H: [O]C(=O)C1CCN(Cc2ccccc2)CC1 + [H] (hydrogen atom) | 4.735
- C-H: O=C(O)C1[CH]CN(Cc2ccccc2)CC1 + [H] (hydrogen atom) | 4.382
- C-C: [CH2]N1CCC(C(=O)O)CC1 + [c]1ccccc1 (phenyl radical) | 4.145
- C-H: O=C(O)C1C[CH]N(Cc2ccccc2)CC1 + [H] (hydrogen atom) | 4.003
- C-C: O=[C]O + [CH]1CCN(Cc2ccccc2)CC1 | 3.994
- C-H: O=C(O)[C]1CCN(Cc2ccccc2)CC1 + [H] (hydrogen atom) | 3.942
- C-H: O=C(O)C1CCN([CH]c2ccccc2)CC1 + [H] (hydrogen atom) | 3.674
- C-N: O=C(O)C1CC[N]CC1 + [CH2]c1ccccc1 (benzyl radical) | 3.053

COCc1nnco1:

- C-H: COCc1nn[c]o1 + [H] (hydrogen atom) | 5.239
- C-C: [CH2]OC + [c]1nnco1 | 4.749
- C-H: [CH2]OCc1nnco1 + [H] (hydrogen atom) | 4.212
- C-H: CO[CH]c1nnco1 + [H] (hydrogen atom) | 3.714
- C-O: [CH3] (methyl radical) + [O]Cc1nnco1 | 3.704
- C-O: C[O] (methoxy radical) + [CH2]c1nnco1 | 3.172

CC(=O)C[Si](C)(C#Cc1ncco1)CC(C)c1ncncn1:

- C-C: [C]#C[Si](C)(CC(C)=O)CC(C)c1ncncn1 + [c]1ncco1 | 6.266
- C-Si: CC(=O)C[Si](C)CC(C)c1ncncn1 + [C]#Cc1ncco1 | 5.870
- C-H: CC(=O)C[Si](C)(C#Cc1nc[c]o1)CC(C)c1ncncn1 + [H] (hydrogen atom) | 5.262
- C-H: CC(=O)C[Si](C)(C#Cc1n[c]co1)CC(C)c1ncncn1 + [H] (hydrogen atom) | 5.169
- C-H: CC(=O)C[Si](C)(C#Cc1ncco1)CC(C)c1n[c]ncn1 + [H] (hydrogen atom) | 4.688
- C-C: C[CH]C[Si](C)(C#Cc1ncco1)CC(C)=O + [c]1ncncn1 | 4.444
- C-H: [CH2]C(C[Si](C)(C#Cc1ncco1)CC(C)=O)c1ncncn1 + [H] (hydrogen atom) | 4.437
- C-H: [CH2][Si](C#Cc1ncco1)(CC(C)=O)CC(C)c1ncncn1 + [H] (hydrogen atom) | 4.417
- C-H: CC(=O)[CH][Si](C)(C#Cc1ncco1)CC(C)c1ncncn1 + [H] (hydrogen atom) | 4.283
- C-H: CC(=O)C[Si](C)(C#Cc1ncco1)[CH]C(C)c1ncncn1 + [H] (hydrogen atom) | 4.278
- C-H: [CH2]C(=O)C[Si](C)(C#Cc1ncco1)CC(C)c1ncncn1 + [H] (hydrogen atom) | 4.201
- C-Si: CC(=O)C[Si](C#Cc1ncco1)CC(C)c1ncncn1 + [CH3] (methyl radical) | 4.037
- C-Si: CC(=O)C[Si](C)C#Cc1ncco1 + [CH2]C(C)c1ncncn1 | 4.036
- C-Si: [CH2]C(C)=O + CC(C[Si](C)C#Cc1ncco1)c1ncncn1 | 3.794
- C-H: C[C](C[Si](C)(C#Cc1ncco1)CC(C)=O)c1ncncn1 + [H] (hydrogen atom) | 3.713
- C-C: C[C]=O (acetyl radical) + [CH2][Si](C)(C#Cc1ncco1)CC(C)c1ncncn1 | 3.696
- C-C: [CH3] (methyl radical) + CC(C[Si](C)(C#Cc1ncco1)C[C]=O)c1ncncn1 | 3.678
=====

== Request ==
Which lines above have "hydroxyl" in them? List them unchanged.

== Reply ==
- C-O: O=[C]C1CCN(Cc2ccccc2)CC1 + [OH] (hydroxyl radical) | 4.735

concurrent reduction of Prozac, Wellbutrin with. introduction of tyrosine and 5HTP. ... continues 100mg 5HTP and 20 mg Prozac. Wellbutrin has been discontinued. ...
The child who loves salty things, the child who detests or fears the colour orange. ... Our nutritional requirements assume that we are still there. ...
Title: Psychobiology Research Group Author: Hamish McAllister-Williams Last modified by: Goddard Adam (Q30) North East SHA Created Date: 1/18/2003 12:30:12 PM
A full haematological and biochemical investigation, neuroendocrine markers and imaging study, ... (Poorly Differentiated Endocrine Carcinomas, PDECs) ...
CRP in Depression. O'Brien et al, 2005. Treatment Impact on CRP. O'Brien et al, 2005 ... The breakdown of tryptophan is regulated by two key enzymes namely, ...
k3, min-1 in Rhesus. monkeys before and. after 3 mg/kg of OSU. 6162. Uppsala University PET Centre ... tuning in the Rhesus. monkey. Uppsala University PET Centre ...
methylated harman molecules can be found in human brain at autopsy latency of onset with oral dose is 5 min! duration: 4 - 8 hours symptoms: nausea, vomiting ...
Saving Lives: Understanding Depression And Preventing Suicide Prevention Training For Physicians and Medical Personnel The Ohio Suicide Prevention Foundation
Download FREE Sample Report- The 5-HTP market was valued at USD 31.7 million in 2012 and is anticipated to reach USD 51.4 million by 2019, increasing at a CAGR of 7.9% from 2013 to 2019. for more visit here-
It takes me 45 min each morning to crush his pills and mix them with food! ... I need to chelate my child and he fights when the nurse wants to set up the IV ...
Guiding the Biomedical Recovery Efforts: Investigate Each Child Based on History, ... and the adrenal androgen dehydroepiandrosterone sulfate (DHEA-S) were measured ...
Capsiplex is a clinically proven weight loss pill containing pepper which can help burn 12 times more calories, in a placebo controlled study this resulted in people burning up to 278 more calories. Capsiplex is a 100% natural and has no known side effects and it is suitable for vegetarians and vegans. Success is guaranteed ..he results were excellent.. tested go to
5-HTP is a chemical compound that is naturally produced in your body as it makes serotonin, an important hormone for regulating your mood. Some doctors consider 5-HTP to be the best natural appetite suppressant. 5-HTP is also naturally produced in various plants, including the seeds of griffonia simplicifolia, a West African shrub. In addition to suppressing your appetite, there is some research that suggests that 5-HTP can also help treating headaches, insomnia, and depression.